Learn about the benefits of an endless supply of hot water.
We’ve all been there. You’re in the middle of a hot shower when suddenly, the nice, even flow of hot water turns cold and you’re left with a tough decision to make – either turn off the shower or quickly rinse off in the cold. If running out of hot water is an ongoing issue in your home, a tankless water heater could be the right choice to ensure a consistent flow of hot water in your future.
First, let’s understand how a tankless hot water heater works and how it is different from a traditional water heater.
A tankless system heats up cold water on-demand as it travels through the unit and is dispersed in the home. It does not have a storage “tank” like a traditional hot water heater, which stores between 20-80 gallons of water (depending on its size) in a tank that is heated at all times by either electric or gas. Keeping 20-80 gallons of water consistently heated requires more energy and is therefore more costly for homeowners. A tankless system also requires less space since it is typically attached to the wall.
What are the benefits to installing a tankless water heater?
Deciding to replace a traditional hot water heater with a tankless system can be the right choice for many households. Here are a few benefits to installing a new system in your home:
Endless supply of hot water: having an on-demand water heater means you will always have an ample supply of hot water at your fingertips. Which means, no more cold showers!
- Cost savings: tankless water heaters are on average 24% to 34% more energy-efficient than traditional water heaters. This can mean an accumulation of big savings for households over time.
- Longer lifespan: on average tankless water heaters last 20+ years. While traditional water heaters only last 10-15 years before they must be replaced.
- Save space: since tankless water heaters do not have a large 20-80 gallon storage tank, the required space for the system is much less. Most tankless water heaters can be installed on the wall in various places in the home, which also frees up floor space.
- Tax credit: homeowners can take advantage of the 25C tax credit for gas tankless water heaters that are installed before the year 2032. The tax credit allows for a maximum claim of 30% on the cost of an approved Energy Star system. This can mean up to $600 in tax credits for homeowners.

What is the downside?
While tankless water heaters supply hot water on-demand, their capabilities can be limited if multiple sources in the home are pulling hot water at the same time. For example, if the shower is running while the dishwasher and washing machine are also running, the water temperature coming from the tankless unit may fluctuate since it can only heat so much water at a time. This can be remedied by installing more than one tankless water heater.
What is required for the installation of a new tankless water heater?
While a new tankless water heater can be a DIY project for homeowners, we strongly recommend hiring a licensed professional to install the new tankless water heater to ensure safety and accuracy. Here are a few things that homeowners should know about the process:
Local building codes should be confirmed to determine where the tankless water heater can be installed in the home. It is possible that the new unit will be installed in a separate area than the current traditional water heater.
- Avoid installing the tankless water heater in areas where freezing temperatures are possible, and areas that could expose the unit to splashing water, humidity and moisture.
- If the water heater source is gas, the tankless water heater will require the installation of an exhaust vent that flows directly to the outside through a PVC pipe.
- Homeowners should also verify if the current gas line is sufficient for the new tankless system. Since tankless gas water heaters require a larger gas supply line than traditional water heaters, it is possible that an upgraded gas line will be required.
- The old water heater will need to be completely drained and removed from the home before or after the new tankless system is installed.
Pasted in at this point: simulation data
~~~
Numbers of N neighbours of Mo, 109 sites with N alone (computed)

neighbours	share
4	82%
6	10%
5	6%
other	2%


# Relaxed crystal structures (computed, machine-learned potential, ±0.7 kcal/mol per atom)

### TlInCl3
Space group P-1 (No. 2), 10 atoms in the conventional cell
Cell: a = 6.933 Å, b = 7.209 Å, c = 7.719 Å, α = 66.03 °, β = 64.69 °, γ = 63.00 °
Tl ×2 at 0.7409 0.7529 0.7244; neighbours 6 Cl at 3.13–3.45 Å
In ×1 at 0.0000 0.0000 0.0000; neighbours 6 Cl at 3.08–3.09 Å
In ×1 at 0.5000 0.5000 0.5000; neighbours 6 Cl at 2.50 Å
Cl ×2 at 0.6132 0.3196 0.8131; neighbours 2 In at 2.51–3.09 Å, 2 Tl at 3.35 Å
Cl ×2 at 0.7612 0.1746 0.3698; neighbours 2 In at 2.51–3.08 Å, 2 Tl at 3.17–3.45 Å
Cl ×2 at 0.1862 0.3468 0.6615; neighbours 2 In at 2.50–3.08 Å, 2 Tl at 3.13–3.16 Å
Volume 149.9 Å³ per formula unit, formation energy -135 kcal/mol

---

### TlInCl3
Space group Cm (No. 8), 10 atoms in the conventional cell
Cell: a = 7.582 Å, b = 7.451 Å, c = 5.319 Å, β = 92.27 °
Tl ×2 at 0.4456 0.5000 0.0539; neighbours 3 Cl at 3.19–3.22 Å
In ×2 at 0.0078 0.5000 0.4808; neighbours 6 Cl at 2.63–2.70 Å
Cl ×4 at 0.7672 0.2454 0.4641; neighbours 2 In at 2.63–2.69 Å, 1 Tl at 3.19 Å
Cl ×2 at 0.0226 0.5000 0.9748; neighbours 2 In at 2.63–2.70 Å, 1 Tl at 3.22 Å
Volume 150.1 Å³ per formula unit, formation energy -122 kcal/mol

---

### IrCl3
Space group P6_3mc (No. 186), 8 atoms in the conventional cell
Cell: a = 8.475 Å, c = 3.347 Å
Ir ×2 at 0.6667 0.3333 0.2735; neighbours 6 Cl at 2.33–2.48 Å
Cl ×6 at 0.4316 0.2158 0.7421; neighbours 2 Ir at 2.33–2.48 Å
Volume 104.1 Å³ per formula unit, formation energy -6 kcal/mol

---

### K3IrCl6
Space group P2_1/c (No. 14), 40 atoms in the conventional cell
Cell: a = 12.411 Å, b = 7.397 Å, c = 11.757 Å, β = 108.17 °
K ×4 at 0.1821 0.0681 0.8855; neighbours 8 Cl at 3.09–3.35 Å
K ×4 at 0.1827 0.9296 0.2342; neighbours 8 Cl at 2.98–3.66 Å
K ×4 at 0.4028 0.4527 0.1428; neighbours 9 Cl at 3.16–3.57 Å
Ir ×2 at 0.0000 0.0000 0.5000; neighbours 6 Cl at 2.36 Å
Ir ×2 at 0.5000 0.0000 0.0000; neighbours 6 Cl at 2.35–2.37 Å
Cl ×4 at 0.3809 0.0036 0.1213; neighbours 1 Ir at 2.35 Å, 4 K at 3.12–3.34 Å
Cl ×4 at 0.6251 0.1866 0.1429; neighbours 1 Ir at 2.35 Å, 4 K at 2.98–3.39 Å
Cl ×4 at 0.5915 0.7377 0.1013; neighbours 1 Ir at 2.37 Å, 5 K at 3.12–3.66 Å
Cl ×4 at 0.8581 0.7941 0.3964; neighbours 1 Ir at 2.36 Å, 4 K at 3.07–3.35 Å
Cl ×4 at 0.8512 0.1945 0.5058; neighbours 1 Ir at 2.36 Å, 4 K at 3.13–3.57 Å
Cl ×4 at 0.0004 0.1306 0.3174; neighbours 1 Ir at 2.36 Å, 4 K at 3.09–3.11 Å
Volume 256.4 Å³ per formula unit, formation energy -382 kcal/mol

---

### K3SnIrCl8
Space group Pmn2_1 (No. 31), 26 atoms in the conventional cell
Cell: a = 9.308 Å, b = 9.468 Å, c = 7.765 Å
K ×4 at 0.7403 0.3753 0.9327; neighbours 9 Cl at 3.07–3.44 Å
K ×2 at 0.5000 0.8620 0.0065; neighbours 9 Cl at 3.10–3.45 Å
Sn ×2 at 0.5000 0.0908 0.5211; neighbours 4 Cl at 2.37–3.34 Å, 1 Ir at 2.50 Å
Ir ×2 at 0.0000 0.6906 0.8403; neighbours 5 Cl at 2.34–2.44 Å, 1 Sn at 2.50 Å
Cl ×2 at 0.0000 0.8159 0.5798; neighbours 1 Ir at 2.34 Å, 3 K at 3.10 Å
Cl ×4 at 0.1927 0.9354 0.2182; neighbours 1 Sn at 2.37 Å, 3 K at 3.37–3.45 Å
Cl ×2 at 0.5000 0.5301 0.1779; neighbours 1 Ir at 2.44 Å, 5 K at 3.25–3.41 Å
Cl ×4 at 0.2537 0.6890 0.8352; neighbours 1 Ir at 2.36 Å, 3 K at 3.07–3.19 Å
Cl ×2 at 0.0000 0.5633 0.1041; neighbours 1 Ir at 2.38 Å, 4 K at 3.28–3.44 Å, 1 Sn at 3.34 Å
Cl ×2 at 0.5000 0.8501 0.4292; neighbours 1 Sn at 2.39 Å, 3 K at 3.22–3.28 Å
~~~
What are the maintenance requirements on a tankless water heater?
Tankless water heaters can be a great choice for many homeowners, but like other systems in the home, maintenance is needed to ensure that your new tankless water heater continues to run in the most efficient way. A common issue found in tankless water heaters is buildup of sediment from minerals in the water supply. Scheduling your tankless water heater for annual service can help prevent damage from sediment buildup. Here are a few things that homeowners can also do to keep their system in tip-top shape:
Periodic cleaning and inspection of the exhaust vent.
- Keep the area around the exhaust vent free of snow and ice.
- Periodic cleaning of the inlet water filter.
- Periodic cleaning and inspection of the air filter.
Is a tankless hot water heater right for you?
If you currently have a traditional water heater and running out of hot water is an ongoing issue, switching to a tankless water heater might be the best option for your household. While it is true that a tankless system is more expensive to install than a traditional system, the energy efficiency and longevity of the system will make up for the additional cost over time.
Blue Chip Plumbing can help you decide if a tankless water heater is the right option for you and your family. Contact us here or give us a call today at (513) 999-6820 to speak to a plumbing specialist and get a free quote on installing a new system today.